Faculty Meeting January 6, 1940
The members of the faculty are asked to meet in the faculty room at three o'clock on Monday, January 8. Action will be taken on the following prepared statement:
[a data listing, not part of this text]
____________
# MgTb2Cr2O8 polymorphs (calculated, from a machine-learned potential, ±7 meV/atom)

a) C2, 177.3 Å³ per formula unit, relative energy 18 meV/atom; a = 6.506 Å, b = 14.157 Å, c = 4.983 Å, β = 129.4 °
   Tb: 6 O at 2.19–2.43 Å
   Mg: 4 O at 1.94–1.97 Å
   Cr: 6 O at 1.85–2.18 Å
   O: 1 to 2 Cr at 1.85–2.18 Å, 0 to 1 Mg at 1.94–1.97 Å, 1 to 2 Tb at 2.19–2.43 Å

b) C2, 169.8 Å³ per formula unit, relative energy 0 meV/atom; a = 6.334 Å, b = 10.170 Å, c = 6.145 Å, β = 120.9 °
   Tb: 8 O at 2.24–2.51 Å
   Mg: 4 O at 1.95 Å
   Cr: 4 O at 1.73–1.84 Å
   O: 1 Cr at 1.73–1.84 Å, 0 to 1 Mg at 1.95 Å, 2 Tb at 2.24–2.51 Å

* * *

# Crystal structures (±3 kJ/mol per atom)

### TbCrO3
Space group Pnma (No. 62), 20 atoms in the conventional cell
Cell: a = 5.524 Å, b = 7.543 Å, c = 5.259 Å
Tb ×4 at 0.5647 0.2500 0.0165; neighbours 9 O at 2.24–3.13 Å
Cr ×4 at 0.0000 0.0000 0.0000; neighbours 6 O at 1.97–1.99 Å
O ×4 at 0.9661 0.2500 0.8976; neighbours 2 Cr at 1.97 Å, 3 Tb at 2.24–3.13 Å
O ×8 at 0.8010 0.0527 0.3052; neighbours 2 Cr at 1.99 Å, 3 Tb at 2.28–2.65 Å
Volume 54.8 Å³ per formula unit, formation energy -1536 kJ/mol

### TbCrO4
Space group I4_1/a (No. 88), 24 atoms in the conventional cell, origin choice 2
Cell: a = 5.011 Å, c = 11.272 Å
Tb ×4 at 0.5000 0.7500 0.1250; neighbours 8 O at 2.34–2.40 Å
Cr ×4 at 0.0000 0.2500 0.1250; neighbours 4 O at 1.72 Å
O ×16 at 0.1414 0.9923 0.2029; neighbours 1 Cr at 1.72 Å, 2 Tb at 2.34–2.40 Å
Volume 70.8 Å³ per formula unit, formation energy -1588 kJ/mol
Same arrangement of atoms: LiAlH4, KTlCl4, ErVO4, SrWO4


Nb2XRu, X = Cr, Mo and W, space group Fm-3m (No. 225) (calculated, ±0.05 eV per atom)

compound	a (Å)	X–Nb distance (Å)	energy of formation (eV per formula unit)
Nb2CrRu	6.245	2.70	-0.74
Nb2MoRu	6.350	2.75	-1.08
Nb2WRu	6.364	2.76	-0.70

Nb3Q, Q = Al, Ga and In, space group Pm-3n (No. 223) (±0.05 eV/atom)

| compound | a (Å) | Q–Nb distance (Å) | energy of formation (eV/atom) |
| --- | --- | --- | --- |
| Nb3Al | 5.165 | 2.89 | -0.189 |
| Nb3Ga | 5.147 | 2.88 | -0.225 |
| Nb3In | 5.281 | 2.95 | -0.060 |

Nb3J, J = Os, Ir, Pt and Au, space group Pm-3n (No. 223) (±0.05 eV per atom)

compound  a (Å)  volume per formula unit (Å³)  J–Nb distance (Å)  energy of formation (eV per formula unit)
Nb3Os     5.128  67.4                          2.87               -1.08
Nb3Ir     5.125  67.3                          2.87               -1.79
Nb3Pt     5.146  68.1                          2.88               -1.73
Nb3Au     5.191  70.0                          2.90               -0.50

Z4C3, Z = V, Nb and Ta, space group R3m (No. 160)

- V4C3: a 2.921 Å, c 27.896 Å, volume per formula unit 68.7 Å³, Z–C distance 1.98 Å, energy of formation -3.19 eV per formula unit
- Nb4C3: a 3.127 Å, c 30.520 Å, volume per formula unit 86.2 Å³, Z–C distance 2.15 Å, energy of formation -4.39 eV per formula unit
- Ta4C3: a 3.111 Å, c 30.546 Å, volume per formula unit 85.3 Å³, Z–C distance 2.15 Å, energy of formation -4.86 eV per formula unit

NbX2, X = Cr, Fe, Co, Ni and Zn, space group P6_3/mmc (No. 194) (±5 kJ/mol per atom)

compound  a (Å)  c (Å)   energy of formation (kJ/mol)
NbCr2     4.928  16.102  -12
NbFe2     4.831  15.757  -34
NbCo2     4.761  15.511  -51
NbNi2     4.775  15.583  -58
NbZn2     5.031  16.308  -51

NbJSi, J = Ni, Pd and Pt, space group Pnma (No. 62) (±0.05 eV per atom)

compound  a (Å)  b (Å)  c (Å)  volume per formula unit (Å³)  J–Si distance (Å)  energy of formation (eV per formula unit)
____________
The members of the Faculty of the Iowa State Teachers College and the teachers of the public schools of Iowa have lost a well-loved friend by the death of Hugh C. Moeller. For thirty-eight years he rendered faithful and progressive leadership in the public schools of the State of Iowa, as teacher, principal, city and county superintendent, and as a member of the faculty of this college. Hundreds of children in our state have been the unconscious beneficiaries of his devotion. Teachers, principals, and superintendents in the public schools of our state found that he not only knew their problems and understood their unattained goals, but that he was able also to put their feet on paths which led to better teaching.
+++
Crystal structures (computed, machine-learned potential, ±0.05 eV/atom)

Li5MnO4
Space group Pbca (No. 61), 80 atoms in the conventional cell
Cell: a = 5.292 Å, b = 15.069 Å, c = 9.626 Å
Li ×8 at 0.9217 0.5693 0.9532; neighbours 4 O at 1.86–2.04 Å
Li ×8 at 0.3957 0.2460 0.8696; neighbours 4 O at 1.94–2.11 Å
Li ×8 at 0.2820 0.0035 0.7946; neighbours 3 O at 1.90–1.96 Å
Li ×8 at 0.8933 0.1709 0.8345; neighbours 4 O at 1.92–2.16 Å
Li ×8 at 0.4346 0.8449 0.8270; neighbours 4 O at 1.86–1.98 Å
Mn ×8 at 0.8429 0.8788 0.9458; neighbours 4 O at 1.84–1.92 Å
O ×8 at 0.1791 0.8542 0.9736; neighbours 1 Mn at 1.84 Å, 4 Li at 1.86–1.96 Å
O ×8 at 0.7705 0.7874 0.8189; neighbours 5 Li at 1.86–2.11 Å, 1 Mn at 1.88 Å
O ×8 at 0.6046 0.9580 0.8654; neighbours 5 Li at 1.88–2.04 Å, 1 Mn at 1.90 Å
O ×8 at 0.2356 0.6214 0.8636; neighbours 5 Li at 1.90–2.16 Å, 1 Mn at 1.92 Å
Volume 96.0 Å³ per formula unit, formation energy -2.017 eV/atom

Mg16CuAl12
Space group R3m (No. 160), 87 atoms in the conventional cell
Cell: a = 14.622 Å, c = 9.157 Å
Mg ×9 at 0.1992 0.3984 0.1181; neighbours 5 Al at 2.96–3.10 Å, 7 Mg at 2.99–3.10 Å
Mg ×9 at 0.4274 0.8548 0.1545; neighbours 5 Al at 2.91–3.07 Å, 1 Cu at 3.02 Å, 6 Mg at 3.04–3.31 Å
Mg ×3 at 0.3333 0.6667 0.6644; neighbours 1 Cu at 2.63 Å, 12 Al at 3.10–3.26 Å, 3 Mg at 3.11 Å
Mg ×9 at 0.1161 0.2322 0.8860; neighbours 4 Mg at 2.99–3.11 Å, 6 Al at 3.03–3.13 Å
Mg ×18 at 0.3741 0.0261 0.0306; neighbours 5 Al at 2.86–3.09 Å, 7 Mg at 3.02–3.31 Å
Al ×9 at 0.5396 0.0792 0.2745; neighbours 3 Al at 2.68–2.76 Å, 8 Mg at 2.92–3.26 Å
Al ×9 at 0.2703 0.5405 0.3745; neighbours 3 Al at 2.68–2.77 Å, 8 Mg at 2.91–3.10 Å
Al ×18 at 0.3337 0.8493 0.8519; neighbours 3 Al at 2.66–2.76 Å, 1 Cu at 2.82 Å, 7 Mg at 2.86–3.17 Å
Cu ×3 at 0.3333 0.6667 0.9513; neighbours 4 Mg at 2.63–3.02 Å, 6 Al at 2.82 Å
Volume 565.2 Å³ per formula unit, formation energy -0.019 eV/atom
Same arrangement of atoms: Mg16Al12Ge, Mg16AgAl12
+++
Back to the text.
The staff of the Extension Service with whom he was most intimately associated, found him not only a careful worker and helpful counselor, but a trusted friend of deep human sympathies. He was courageous when he faced his own difficulties. He was understanding when he faced those of others. Those of us who knew him best marveled at his fortitude and persistence in carrying on his labors under the handicap of failing health and strength. The memory of his unfaltering courage and devotion to his work as a teacher will serve as an inspiration to all of us in the years to come.
To his wife and children, whom many of us know well and honor, we extend our sincere sympathy. We are privileged to some degree, to enter into their sorrow, since it is also ours. For the man that he was and for the good that he has done, may light perpetual shine upon him.
Irving H. Hart
John R. Slacks
Gerald E. Knoff
Eighty years ago, Horace Mann, perhaps the greatest educational leader America has produced, delivered his last public address to the students of Antioch College, closing with these significant words, "Be ashamed to die until you have won some victory for humanity." Today this group of friends and neighbors is gathered here to pay tribute by our presence and active sympathy to a man whose whole life has been a continued example of the acceptance and realization of Horace Mann's challenge.
Sometimes in these troublous days when the headlines scream with stories of brutality and ruthlessness, when hope for humanity seems almost lost in those sad lands across the seas, we may, in moments of weakness and despondency, lose something of our basic faith and confidence in the ultimate triumph of truth over error; of right over wrong. In dark moments such as these, I would have you turn to contemplate such a pattern of living as Hugh Moeller has set for us, a pattern of living for the good of others, of fighting constantly and persistently against the heaviest of odds for victory over the forces of ignorance and prejudice, for the right of the American child to his heritage of freedom of thought and of self-expression.
I have known Hugh Moeller for more than twenty-five years. I am proud to remember that I have shared with him the joys of battle for the cause of the education of the boys and girls of Iowa who have been and are growing to manhood and-womanhood on the Iowa farms, and with him have shared, too, in certain measured fruits of victory.
Hugh was himself an Iowa farm boy, a product, so far as his elementary education was concerned, of the Iowa rural schools, a teacher in these schools, an outstanding leader in the cause of equalization of educational opportunity for farm boys and girls, an eminent and widely recognized administrator of public education, a markedly successful teacher of teachers, and an author of note in the preparation of textual materials for the use of the children in our schools.
For more than thirteen years we have been associated in the extension service of the Iowa State Teachers College. Of his service, I can say, without exaggeration, that no one in Iowa has contributed more to the improvement of instruction than he. Hugh Moeller possessed to a rare degree an intuitive insight into the problems confronting the elementary teacher and an unusual ability to point the way to the solution of these problems. He was too, a great teacher of children, and was able always to accomplish that most difficult of tasks, the demonstration, in the classroom with children, of the art of teaching.
Pasted in at this point: calculated results
# Isostructural KBeQF6, Q = Ho, Er, Tm and Lu, P2_1/m (No. 11) (calculated, ±0.03 eV/atom)

| compound | a (Å) | b (Å) | c (Å) | β (°) | volume per formula unit (Å³) | Q–F distance (Å) | energy of formation (eV/atom) |
| --- | --- | --- | --- | --- | --- | --- | --- |
| KBeHoF6 | 6.263 | 5.819 | 6.930 | 112.8 | 116.4 | 2.23 | -3.890 |
| KBeErF6 | 6.257 | 5.795 | 6.918 | 112.8 | 115.6 | 2.22 | -3.897 |
| KBeTmF6 | 6.254 | 5.768 | 6.889 | 112.9 | 114.5 | 2.21 | -3.893 |
| KBeLuF6 | 6.255 | 5.705 | 6.869 | 113.0 | 112.8 | 2.19 | -3.887 |

* * *

# Isostructural KGW2O8, G = Eu, Gd, Ho, Er and Lu, C2/c (No. 15)

compound  a (Å)   b (Å)   c (Å)  β (°)  volume per formula unit (Å³)  energy of formation (eV/atom)
KEuW2O8   10.666  10.450  7.564  130.8  159.7                         -2.636
KGdW2O8   10.639  10.415  7.547  130.7  158.4                         -2.718
KHoW2O8   10.597  10.307  7.501  130.7  155.3                         -2.736
KErW2O8   10.584  10.278  7.489  130.7  154.4                         -2.740
KLuW2O8   10.555  10.210  7.460  130.8  152.2                         -2.729

* * *

# Isostructural KL, L = F, Cl and Br, Pm-3m (No. 221)

compound	a (Å)	volume per formula unit (Å³)	L–K distance (Å)	formation energy (eV/atom)
KF	3.159	31.5	2.74	-2.879
KCl	3.728	51.8	3.23	-2.214
KBr	3.919	60.2	3.39	-1.956

* * *

# Isostructural KJ3, J = La, Nd, Pm, Sm, Eu and Yb, I4/mmm (No. 139) (±0.05 eV/atom)

| compound | a (Å) | c (Å) | volume per formula unit (Å³) | shortest distance from J (Å) | energy of formation (eV/atom) |
| --- | --- | --- | --- | --- | --- |
| KLa3 | 5.444 | 11.054 | 163.8 | 3.85 | 0.427 |
| KNd3 | 5.254 | 10.863 | 150.0 | 3.72 | 0.521 |
| KPm3 | 5.235 | 10.838 | 148.5 | 3.70 | 0.542 |
| KSm3 | 5.890 | 12.119 | 210.2 | 4.16 | 0.351 |
| KEu3 | 5.943 | 12.115 | 213.9 | 4.20 | 0.143 |
| KYb3 | 5.747 | 11.474 | 189.5 | 4.06 | 0.171 |

* * *

# Isostructural KRGeSe4, R = La, Ce, Pr and Sm, P2_1 (No. 4) (±0.7 kcal/mol per atom)

| compound | a (Å) | b (Å) | c (Å) | β (°) | R–Se distance (Å) | formation energy from the elements (kcal/mol) |
| --- | --- | --- | --- | --- | --- | --- |
| KLaGeSe4 | 6.873 | 7.003 | 8.915 | 108.1 | 3.02 | -221 |
| KCeGeSe4 | 6.828 | 6.993 | 8.895 | 108.1 | 2.99 | -218 |
| KPrGeSe4 | 6.796 | 6.983 | 8.882 | 108.3 | 2.98 | -215 |
| KSmGeSe4 | 6.749 | 6.963 | 8.853 | 108.3 | 2.94 | -213 |

* * *

# Isostructural KZSnWO6, Z = Ce, Nd, Sm, Eu and Gd, R3m (No. 160) (±3 kJ/mol per atom)

compound  a (Å)  c (Å)   volume per formula unit (Å³)  Z–O distance (Å)  formation energy from the elements (kJ/mol)
KCeSnWO6  6.192  14.139  156.5                         2.27              -2406
KNdSnWO6  6.135  14.137  153.6                         2.25              -2403
KSmSnWO6  6.088  14.106  150.9                         2.22              -2411
KEuSnWO6  6.070  14.102  150.0                         2.21              -2325
KGdSnWO6  6.045  14.108  148.8                         2.21              -2419

* * *

# Crystal structures (computed, ±0.05 eV per atom)

LiZnP
Space group F-43m (No. 216), 12 atoms in the conventional cell
Cell: a = 5.587 Å
Li ×4 at 0.7500 0.7500 0.2500; neighbours 4 P at 2.42 Å, 4 Zn at 2.42 Å
Zn ×4 at 0.5000 0.0000 0.0000; neighbours 4 Li at 2.42 Å, 6 P at 2.79 Å
P ×4 at 0.0000 0.5000 0.5000; neighbours 4 Li at 2.42 Å, 6 Zn at 2.79 Å
Volume 43.6 Å³ per formula unit, formation energy -0.45 eV per formula unit

AuBi3
Space group Fm-3m (No. 225), 16 atoms in the conventional cell
He had, with all these qualities, a fundamental philosophy of life and a breadth of vision which enabled him to fit the minutiae of classroom procedure into the major patterns of living and to make the process of education for the children a real unfolding of personality and a real development of character. His dauntless courage in overcoming physical handicaps has been a marvel and an inspiration to his associates. His consistent optimism has many times for me and countless others helped us to lift our eyes to the horizon and press on when we were tempted to falter on the way.
Hugh Moeller stands, to us who knew him best, as an example of what a man can be and can do in a democracy such as ours. He has built for himself a living monument in the minds and hearts of the thousands of pupils and teachers whom he has influenced for the better. The waves of this influence have been spreading and will continue to spread in ever-widening circles to the end of time. Such a life is never ended.
Of our friend we may truly say, in the words of the poet Browning, he was "One who never turned his back, but marched breast forward. Never doubted clouds would break, Never dreamed though right were worsted, wrong would triumph, Held we fall to rise, are baffled to fight better, sleep to wake."
Irving H. Hart
December 20, 1939